Arwen's meanderings

Hi everyone and welcome to my dinghy cruising blog about my John Welsford designed 'navigator' named Arwen. Built over three years, Arwen was launched in August 2007. She is a standing lug yawl 14' 6" in length. This blog records our dinghy cruising voyages together around the coastal waters of SW England.
Arwen has an associated YouTube channel so visit to find our most recent cruises and click subscribe.
On this blog you will find posts about dinghy cruising locations, accounts of our voyages, maintenance tips and 'How to's' ranging from rigging standing lug sails and building galley boxes to using 'anchor buddies' and creating 'pilotage notes'. I hope you find something that inspires you to get out on the water in your boat. Drop us a comment and happy sailing.
Steve and Arwen

Monday 28 April 2014

storm tactics and heavy weather 2

'A very thought provoking and insightful post Steve. You've got me convinced now that I'm not carrying enough safety gear. Thanks for the inspiration and the fine examples'

So said Joel after reading the post previous to this one. Nice to have some praise, but I'm not confident about what I wrote in the last post. The idea of putting a drogue over the bow and lying in the floorboards doesn't really seem a viable option to me in a small open dinghy.

I think a drogue over the stern as you make a downwind run is probably a far better option. All being well - you have some refuge on the leeshore, downwind of you! Better to head for that if all other options are failing.

Anyway, Joel's comment got me thinking, as always about the whole issue of safety in stormy seas. My main aim is never to get caught out i.e. choosing an appropriate weather window!  Running out to sea to get sea room during a storm also 'feels' wrong. I would have thought that waves further out to sea will be even bigger and there would be a serious risk of swamping, broaching etc in a small dinghy.

If I were to be capsized, staying with the boat would be essential so harnesses are a definite. Carrying VHF, mobile, GPS, PLB, knife, some boiled sweets and a spray hood in my buoyancy aid - a must. If I had to sit on an upturned hull; or if I couldn't get Arwen upright again, at least drifting attached to her makes me easier to see and find.

[calculated results, not part of this text]
/*
Computed isomers (isolated molecules, 298.15 K)

C11H14N2 (±0.2 kcal/mol):

| isomer | relative enthalpy (kcal/mol) |
| --- | --- |
| CN(C)/C=C/C=C/c1ccncc1 | 0.0 |
| CN(C)/C=C/C=C\c1ccncc1 | 2.1 |
| CN(C)/C=C\C=C\c1ccncc1 | 4.5 |
| CN(C)/C=C\C=C/c1ccncc1 | 6.9 |

C10H14FNOSi (±0.2 kcal/mol):

| isomer | relative enthalpy (kcal/mol) |
| --- | --- |
| CO/C(Cc1ccc(F)cc1)=N/C[SiH3] | 0.0 |
| CO/C(Cc1ccc(F)cc1)=N\C[SiH3] | 3.9 |

C2H9NO2Si (±0.3 kcal/mol):

| isomer | relative enthalpy (kcal/mol) |
| --- | --- |
| NCCO[SiH2]O | 0.0 |
| NC(O)(O)C[SiH3] | 49.7 |
| N[C@](O)([SiH3])CO | 66.6 |

C6H11NO3S (±0.2 kcal/mol):

| isomer | relative enthalpy (kcal/mol) |
| --- | --- |
| C[S@](=O)[C@@H](O)[C@H](O)CCC#N | 0.0 |
| C[S@](=O)[C@H](O)[C@@H](O)CCC#N | 1.0 |
| C[S@](=O)[C@H](O)[C@H](O)CCC#N | 1.1 |
| C[S@](=O)[C@@H](O)[C@@H](O)CCC#N | 1.6 |

C6H11BrO2S (±0.2 kcal/mol):

| isomer | relative enthalpy (kcal/mol) |
| --- | --- |
| CS(=O)(=O)[C@H]1CC[C@H](Br)C1 | 0.0 |
| CS(=O)(=O)[C@H]1CC[C@@H](Br)C1 | 1.6 |

C12H13F3N2OS (±0.8 kcal/mol):

| isomer | relative enthalpy (kcal/mol) |
| --- | --- |
| Nc1ccccc1NC(=O)[C@]1(C(F)(F)F)CCSC1 | 0.0 |
| O=C(c1cccnn1)[C@H](C1CCSCC1)C(F)(F)F | 40.7 |

C15H23N3O2 (±0.3 kcal/mol):

| isomer | relative enthalpy (kcal/mol) |
| --- | --- |
| CCO/C=C/[C@H]1CCC[C@@H](NC(=O)Nc2ccc[nH]2)C1 | 0.0 |
| CCO/C=C\[C@H]1CCC[C@H](NC(=O)Nc2ccc[nH]2)C1 | 0.2 |
| CCO/C=C\[C@H]1CCC[C@@H](NC(=O)Nc2ccc[nH]2)C1 | 1.2 |

C6H12ClNO2 (±0.2 kcal/mol):

| isomer | relative enthalpy (kcal/mol) |
| --- | --- |
| OC[C@]1(Cl)CC[C@H](O)CN1 | 0.0 |
| OC[C@]1(Cl)CC[C@@H](O)CN1 | 1.2 |

-----

Isomers, calculated (isolated molecules, 298.15 K)

**C7H16N2O4S (±0.6 kcal/mol)**

isomer	relative enthalpy (kcal/mol)
CN([C@H]1CCOC1)[C@H](NO)S(C)(=O)=O	71.4
CN1C[C@](C)(N[C@H](O)S(C)(=O)=O)CO1	58.5
CC[C@H]1CN(CO)CO[C@@H]1S(N)(=O)=O	22.7
NS(=O)(=O)[C@H]1C[C@H](CO)N[C@@H]1CCO	11.3
CCO[C@H]1NC[C@@H](S(N)(=O)=O)C[C@H]1O	10.3
CS(=O)(=O)C[C@H](CO)C(=O)NCCN	0.0

**C11H23NO (±0.2 kcal/mol)**

isomer	relative enthalpy (kcal/mol)
CC(C)[C@H]1CCC[C@H](N)[C@H](CO)C1	3.7
CC(C)[C@H]1CCC[C@@H](N)[C@@H](CO)C1	1.2
CC(C)[C@H]1CCC[C@@H](N)[C@H](CO)C1	0.3
CC(C)[C@H]1CCC[C@H](N)[C@@H](CO)C1	0.0

-----

**Computed conformers of C1CC[C@@H]2C[C@@H]3CCCO[C@@H]3[C@H]2CC1 (isolated molecules, atoms numbered as in the SMILES, hydrogens last, ±0.004 eV)**

| conformer | shape | ΔE (eV) |
| --- | --- | --- |
| 1 | C5 on C6 axial; C12 on C11 equatorial | 0.000 |
| 2 | differs in other angles | 0.133 |
| 3 | C5 on C6 equatorial; C12 on C11 axial | 0.158 |
| 4 | differs in other angles | 0.167 |
| 5 | differs in other angles | 0.221 |
*/

Masthead buoyancy - well it may be worth hoisting an inflated expedition dry sac and seeing what issues that causes next time I'm out (so note to self for next trip...........
  • it will be the 300th hour in Arwen and 75th trip so party!
  • raise the attachment point for the snotter as outlined in a previous post - advice from Joel
  • similarly, tension the downhaul more and pull the tack of the sail closer to the mast and secure
  • raise an expedition drybag or attach one to top of mast; use a running halyard line on loop around block so it can be lowered if needbe)
Having drybags, fenders etc low down and attached to hull sides - definitely displaces water in swamped hull and provides floatation. But what about my anchor?

Ah! That Anchor. A 15lb Bruce anchor with 3m of chain and then almost 40m of rode. Kept upfront in the anchor well on the starboard side just behind the bowsprit and secured with elastic straps - it can be seen in the photo below.  Is its storage location an issue?

the anchor and warp are stored on the left hand side of the bowsprit in this photo between oar and stemhead; you can just make out anchor shank sticking up

 If heading upwind in stormy conditions would it cause the bow to bury itself - would this be a good thing? On a downwind run in stormy conditions would that weight cause the bow to dig into the waves and so induce a nasty broach gybe or far worse a pitch-pole situation?

Oh dear! I feel one of 'my headaches' coming know the ones.........confused, tense,!
I'd better go for a lie down on the sofa with a marmite sandwich, glass of milk and Hawaii 5-0 on the TV; and everyone kicked out of the if that could ever happen in my household!

Looking back: old photos and memories

Whilst doing some sorting out of files I found two fuzzy photographs. One was the only other time I have almost run aground with Arwen (regular readers will recall from a post last week the embarrassment I suffered when running aground the mudflats in Salcombe).

This fuzzy photo - it has been taken as a frozen image off a short film I made - shows the time when the jib had twisted badly and the furler jammed. So intent was I on solving that problem that I didn't see the underwater hazards ahead until too late - fortunately I went over the rocks with about 2' of water to spare. Phew! In fairness , from water level, I didn't see them ahead when looking double lesson learnt!

The other photo is from a couple of years ago - again a poor image captured off a poor quality film. It was the time I was surrounded by a school of porpoise in the middle of Jennycliffe bay on the eastern side of Plymouth Sound. In fairness I was trying to film with one hand and steer and sheet the main with the other. Still happy memories. Lets hope the porpoise make a return this year. I did try to avoid them but they kept coming up so close - very unusual.  Normally I try to keep 25m from them minimum. But this lot were pretty inquisitive.  Not for the first time have I been surprised by porpoise popping up alongside Arwen. On the very day she was out for her first sail, we had a porpoise accompany her for 25 minutes.......right up as close as this one!  Perhaps Arwen makes some underwater noise or swirly water pattern that porpoise find amusing!!


Sunday 27 April 2014

Stormy weather tactics for small open boats

I've started to give some thought to voyages I'd like to try and make this year during May Half term and during the summer. In no particular order:

1. going up the Lynher for an overnight at St Germans or boating World
2. going up the Tamar as far as Calstock for an overnight
3. sailing from Plymouth, via Salcombe to Dartmouth and up to Totnes; and or around to Torquay
4. Towing the boat down to Falmouth and sailing back to Plymouth via Mevagissy and Polperro or Looe

Regular readers of this blog will say "huh said that last year and the year before that...and still haven't done those voyages yet!"  this is true.....but this year........I intend making a concerted effort!

The last two voyages would necessitate some open water sailing about four miles off shore and with the weather we have been having, close attention to appropriate weather opportunities would be needed. As I was thinking about this I spotted a Dinghy Cruising Association forum post about stormy weather tactics for small open boats. How appropriate!
DCA forum members have draw attention to some interesting forum posts about storm tactics, most of the posting being on the wooden boat forum but there have been references to other sites.

I have never given much thought to being caught out in stormy conditions. I've always kept a careful eye out on the weather; avoided sailing in conditions where there might be a risk of the weather deteriorating. But that isn't the point. I might get caught out one day. In fact I have. On my first voyage to Salcombe and back I ended up sailing back home in around 15 knots but with gusts of up to 25 knots. You can read about those voyages here at

Anyway, just off Bolt Tail in Bigbury Bay, I got caught by a ferocious gust and before I had time to spill sail, luff up or do anything, Arwen was almost on her side with deep green water running down the starboard side deck. I was stood almost upright with my feet on the side wall of the starboard side thwart and the tiller/rudder were unresponsive. I was inexperienced, sailing under jib and mizzen and probably outside my 'experience zone'.....but hey a good learning experience I guess!
I learnt much from that experience about predicting weather, reeling early, sailing under mizzen and jib, anticipating wind gusts around headlands and down valleys...............

Which brings me back to storm I really know what to do if I am sailing from Falmouth in the summer and I get caught out four or five miles off shore due to sudden 'unexpected' summer storms/squalls?

So what do various woodenboat forum members suggest you do in heavy seas and strong winds? Well in no particularly order, but worthy of consideration are

1. Watch the weather and don't leave harbour if there is a serious risk of stormy weather within my intended sailing time

2. Make sure all our hatches are sealed and as watertight as possible before going to sea so that if I do take on water it will stay in the cockpit and can be bailed out at some stage

3. If caught out, head out to sea to gain some sea room especially if on a lee shore. In such circumstances try to sail down wind. (There was discussion about whether this could be done with just jib; or under bare poles; or with just mizzen up; and about ensuring that you ran perpendicular to the wave fronts to avoid broaching so this would require constant careful steering)

4. Drop the main, furl the jib, tighten the mizzen and turn head to wind but make sure rudder is secured amidships as we'd  be moving backwards. If doing this strategy, then deploying a drogue over the stern; or even a large loop of anchor warp would help slow the backward drift

5. The higher the wind, the less centreboard we should have down

6. One thing many forum members commented on was making sure that no water could come up through the centre case if the boat was swamped. Water could well up through faster than I could bale it out. (Now this is a problem on Arwen because she does have the font part of the centre case open. I think John Welsford has altered the design since I first built Arwen so I need to get my head around this problem).

7. Keep any flotation bags, waterproof storage bags, fenders, etc strapped low down on Arwen's hull sides near the floor. They will displace water in a swamped hull. More importantly, having them too high up on the hull sides could make her float too high when on her side, increasing the risk of her turning turtle

 8. Plan escape refuges on long routes so if the weather is going to turn, get into harbour before it does so. (This is something I have always done as a matter of routine passage planning - its a hangover form my old mountaineering days - always know your escape routes!!).

Pasted in at this point: numbers from a calculation
# Reaction enthalpies from bond strengths (computed, isolated molecules, 298.15 K, bond dissociation enthalpies in kJ/mol, ±2 kJ/mol)

COC(=O)C(N)C(=O)NCC#N + methane (C) -> dimethyl ether (COC) + N#CCNC(=O)C(N)C=O: ΔH 123 kJ/mol
  broken: O-C in COC(=O)C(N)C(=O)NCC#N 426, C-H in methane (C) 438
  formed: O-C in dimethyl ether (COC) 349, C-H in N#CCNC(=O)C(N)C=O 392

O=[N+]([O-])C1CCCCC1O + ammonia (N) -> NC1CCCCC1[N+](=O)[O-] + water (O): ΔH -7 kJ/mol
  broken: C-O in O=[N+]([O-])C1CCCCC1O 408, N-H in ammonia (N) 449
  formed: C-N in NC1CCCCC1[N+](=O)[O-] 368, O-H in water (O) 496

-----

Bonds broken and formed (calculated, gas phase, 298.15 K, bond dissociation enthalpies in kcal/mol, ±0.5 kcal/mol)

NC(=O)c1cccc(Cl)c1 + [H][H] -> NC(=O)c1ccccc1 + Cl
Broken: C-Cl in NC(=O)c1cccc(Cl)c1 96.7, H-H in [H][H] 104.1
Formed: C-H in NC(=O)c1ccccc1 112.9, Cl-H in Cl 103.0
ΔH = 200.8 - 215.9 = -15.1 kcal/mol

NC(=O)c1cccc([N+](=O)[O-])c1 + N -> N[N+](=O)[O-] + NC(=O)c1ccccc1
Broken: N-C in NC(=O)c1cccc([N+](=O)[O-])c1 73.1, N-H in N 107.2
Formed: N-N in N[N+](=O)[O-] 51.5, C-H in NC(=O)c1ccccc1 112.9
ΔH = 180.3 - 164.4 = 15.9 kcal/mol

9. Install some masthead buoyancy if going over a couple of miles out to sea. this could be a commercially bought one attached to the mast - or it could be a fender strung up; or I have seen used successfully a waterproof expedition drysac inflated and attached by Halyard. the latter are very lightweight but have surprising buoyancy when needed)

 10. Hove to and if necessary deploy a drogue over the stern as we run downwind; or over the bow but keeping it to one side if bow pointing into the wind

 11. Make sure everything is properly tied down and tied on i.e. items are actually restrained and tied in such a way that they become part of the boat. (here I need to do some more work on this. It isn't enough to have things attached to the boat by long pieces of string - they have to be actually restrained and stopped from floating around should the boat capsize or get swamped)

 12. Wearing a safety harness attached to an eye bolt, which I need to add somewhere to the keel hog running through the boat. (And having a safety rope that would be long enough for me to swim around the boat from one side to the other; again I have the harness but I haven't checked whether it will clip to my new buoyancy aid or not; and whether the warp attached to it is long enough))

 13. Install some righting lines. I've posted on this before but done nothing about it and I need to revisit this and think about it carefully

'''
**Isomers (computed, gas phase, 298.15 K)**

C12H13NO (±0.6 kcal/mol):

| isomer | relative enthalpy (kcal/mol) |
| --- | --- |
| CCC[C@@H](C=O)c1ccc(C#N)cc1 | 10.0 |
| OCc1cccc2cc(C3CC3)[nH]c12 | 16.8 |
| C=CC/C=C/C(=O)Cc1ccncc1 | 32.4 |
| C=C(C)c1cccc(/C=C/C(N)=O)c1 | 5.7 |
| C=Cc1cc2ccc(N(C)C)cc2o1 | 26.7 |
| NCc1ccc2cccc(CO)c2c1 | 0.0 |

C11H13NO2 (±0.2 kcal/mol):

| isomer | relative enthalpy (kcal/mol) |
| --- | --- |
| CC(=O)N[C@@H]1O[C@H]1Cc1ccccc1 | 0.0 |
| CC(=O)N[C@@H]1O[C@@H]1Cc1ccccc1 | 0.0 |

C12H14O2 (±0.6 kcal/mol):

| isomer | relative enthalpy (kcal/mol) |
| --- | --- |
| C=C[C@@H](O)O/C=C\c1ccc(C)cc1 | 0.0 |
| C=CO[C@@H](C=C)c1ccc(OC)cc1 | 17.9 |
| C=CC/C=C/O[C@@H](C=C)c1ccco1 | 39.3 |

* * *

Computed effects of one substituent (gas phase, 298.15 K, ±0.5 kcal/mol)

**Bond dissociation enthalpy**

substituent: molecule | product | bond dissociation enthalpy (kcal/mol)
- methoxy: COCC(C)OC(=O)COC(F)(F)F | COCC(C)[O] + O=[C]COC(F)(F)F | 100.2
- chloro: CC(CCl)OC(=O)COC(F)(F)F | CC([O])CCl + O=[C]COC(F)(F)F | 100.8
- 2-hydroxyethyl: CC(CCCO)OC(=O)COC(F)(F)F | CC([O])CCCO + O=[C]COC(F)(F)F | 100.8
- mercapto: CC(CS)OC(=O)COC(F)(F)F | CC([O])CS + O=[C]COC(F)(F)F | 100.8
- H: CC(C)OC(=O)COC(F)(F)F | CC(C)[O] + O=[C]COC(F)(F)F | 101.8
- trimethylsilyl: CC(C[Si](C)(C)C)OC(=O)COC(F)(F)F | CC([O])C[Si](C)(C)C + O=[C]COC(F)(F)F | 101.9

substituent: molecule | product | bond dissociation enthalpy (kcal/mol)
- hydroxy: O=[N+]([O-])c1cccc2cc(O)[nH]c12 | O=[N+]([O-])c1c[c]cc2cc(O)[nH]c12 + [H] | 113.7
- aminomethyl: NCc1cc2cccc([N+](=O)[O-])c2[nH]1 | NCc1cc2c[c]cc([N+](=O)[O-])c2[nH]1 + [H] | 113.7
- methylthio: CSc1cc2cccc([N+](=O)[O-])c2[nH]1 | CSc1cc2c[c]cc([N+](=O)[O-])c2[nH]1 + [H] | 113.8
- cyclopropyl: O=[N+]([O-])c1cccc2cc(C3CC3)[nH]c12 | O=[N+]([O-])c1c[c]cc2cc(C3CC3)[nH]c12 + [H] | 113.8
- vinyl: C=Cc1cc2cccc([N+](=O)[O-])c2[nH]1 | C=Cc1cc2c[c]cc([N+](=O)[O-])c2[nH]1 + [H] | 113.9
- fluoro: O=[N+]([O-])c1cccc2cc(F)[nH]c12 | O=[N+]([O-])c1c[c]cc2cc(F)[nH]c12 + [H] | 113.9
- mercapto: O=[N+]([O-])c1cccc2cc(S)[nH]c12 | O=[N+]([O-])c1c[c]cc2cc(S)[nH]c12 + [H] | 113.9
- cyano: N#Cc1cc2cccc([N+](=O)[O-])c2[nH]1 | N#Cc1cc2c[c]cc([N+](=O)[O-])c2[nH]1 + [H] | 114.2

**Proton affinity**

substituent: molecule | product | proton affinity (kcal/mol)
- difluoromethyl: O=C(O)Cc1nccc(C(F)F)n1 | O=C(O)Cc1nccc(C(F)F)[nH+]1 | 216.7
- cyanomethyl: N#CCc1ccnc(CC(=O)O)n1 | N#CCc1ccnc(CC(=O)O)[nH+]1 | 217.2
- bromo: O=C(O)Cc1nccc(Br)n1 | O=C(O)Cc1nccc(Br)[nH+]1 | 218.2
- methoxy: COc1ccnc(CC(=O)O)n1 | COc1ccnc(CC(=O)O)[nH+]1 | 222.5
- 2-oxopropyl: CC(=O)Cc1ccnc(CC(=O)O)n1 | CC(=O)Cc1ccnc(CC(=O)O)[nH+]1 | 228.0
- aminomethyl: NCc1ccnc(CC(=O)O)n1 | NCc1ccnc(CC(=O)O)[nH+]1 | 231.5
- 4-aminophenyl: Nc1ccc(-c2ccnc(CC(=O)O)n2)cc1 | Nc1ccc(-c2ccnc(CC(=O)O)[nH+]2)cc1 | 234.7

* * *

Molecules relaxed and distorted: calculated positions (Å); atoms in the order of the SMILES, hydrogens last

O[C@@H](Br)COC(F)(F)F

Relaxed:
13
positions
O -1.294 0.025 1.894
C -1.572 0.157 0.555
Br -1.937 2.036 0.071
C -0.470 -0.374 -0.330
O 0.731 0.288 0.078
C 1.833 -0.052 -0.607
F 2.108 -1.356 -0.511
F 1.723 0.225 -1.908
F 2.849 0.628 -0.115
H -0.423 0.402 2.057
H -2.503 -0.359 0.349
H -0.369 -1.446 -0.156
H -0.680 -0.173 -1.379

64.5 kJ/mol higher:
13
positions
O -1.294 0.025 1.894
C -1.572 0.157 0.555
Br -2.010 2.412 -0.027
C -0.470 -0.374 -0.330
O 0.731 0.288 0.078
C 1.833 -0.052 -0.607
F 2.108 -1.356 -0.511
F 1.723 0.225 -1.908
F 2.849 0.628 -0.115
'''
-- end --

These aren't in any order and I need to fully think through some of the points above and what they mean. Food for thought. I am sure people will have views and actually if you do, please share them via the comment box below. I  will appreciate your time and advice - thank you.

In the meantime making more securing points and a fixed eye ring at the base of the cockpit; and righting lines, of course, are things I can be usefully getting on with


Tuesday 22 April 2014

dinghy cruising: Sail trimming on a sprit boomed yawl

Joel has been taking a look at my videos and offered some much needed advice on how to do the sail trimming a little better. Two minor adjustments were suggested. The first I was thinking about. I'd already got the little cord with carabiner clip attached ....ready on the luff around the first reeling point. My aim was to attach it around the mast pulling the luff closer. Tightening the down haul further would help as well. This would eliminate the crease in the sail. Well creases actually. It was a good spot by Joel.

His second point has really made me think. I've never fully understood how sprit booms are supposed to work but my understanding is improving thanks to the patience and generous inputs of Joel and John.

Joel suggests......

"Raise the front of your boom higher up the mast.  If you have a look at your "Sailing to Salcombe" video, at 1:04 - 1:10, you can see your boom bobbing up and down with each puff of wind. You're looking at wasted energy.  Preventing the boom from moving up and down will divert that energy into moving the boat forward instead".

Apparently the foot of my sail does the same thing as a vang on the boom I.e. it holds the boom down.....but this necessitates the foot of the sail being really tight.

Joel went on to explain that the boom needs to be a higher position on the mast. In this way it will be harder for it to rotate. He suggested "The plans show the sprit boom crossing the mast right about where the first reef line is, but I'd try a bit higher than that.  It might take a bit of experimentation.  Too low and the boom can more easily bob up.  Too high and the boom might spoil the sail shape.  But there’s a spot in between that’s Just Right". 

I don't know whether Joel has ever taught but he should do. Simple, clear, concise explanation with an annotated photo......and I understood it immediately.
And so the learning curve continues.

Thanks Joel for taking the time to explain things so simply and clearly.

Sunday 20 April 2014

Completing my log

I noticed that last week I sailed my 298th hour in Arwen. At first I though I must have sailed more but actually I only sail on average about once a month so twelve times a year. Arwen is in her seventh year. I discovered the total number of outings is seventy four.

So next outing will be a bit of a celebration - 300 hours and the seventy fifth trip. I need to give some thought about how to celebrate this.


Saturday 19 April 2014

Parc Guell

One of the places we visited was Parc Guell. High on the hill of El Carmel in the Gracia district of Barcelona, it is one of Gaudi's landscape masterpieces. Built between 1900 and 1914, it was originally destined to be a luxury housing estate! you can read more about it here at
(with all the warnings associated with wiki!)
Catalan flag
now it is a municipal park

the entrance

the focus of the parc is the terrace on columns seen above
it has a windy serpent on it

the seat backs form the sinuous serpent


Gaudi's aim was to design a place that promoted peace and calm

the walls are meant to imitate the trees in front of and on top of them

Catalan Spanish really have chilling out down to an art form

stunning views across the city to the Mediterranean

Gaudi's house


souvenir sellers who disappear and reappear after the municipal police have passed by


the blue and white tower left me baffled but then I walked on and.......

eventually discovered the parc entrance


distinctive Gaudi mosaic tiles

So was it peaceful and calm?
We spent two lovely hours wandering around it
Definitely worth a visit